Skin from stem cells saved the life of a dying 7-year-old boy

Skin from stem cells saved the life of a dying 7-year-old boy

This Wednesday, scientists reported that they genetically modified the stem cells and raised the skinto save the life of 7-year-old boy suffering from a disease known as slimy epidermolise bullosa in which the skin becomes vulnerable to external factors. This is a truly significant achievement in the field of medicine, which can simplify the treatment of burns and skin diseases.

In 2015, doctors found the boy had a «full epidural loss» − about 60% of the body surface. At the time the child was on morphine and fought for life with the infection Staphylococcus. All attempts of doctors to help the patient, antibiotics, bandaging, donor skin of his father, did not succeed. Tobias Hirsch, one of the attending physicians, said that doctors were doing everything possible to save the child’s life. He and his colleague Tobias Rotert studied medical literature on the topic and came across an article describing the procedure of genetic modification of skin cells. They contacted the author, Michael De Luca, who immediately joined the treatment.

Skin from stem cells saved the life of a dying 7-year-old boy

The scientist collected cells intact skin of the boy and transformed them in the laboratory. The cells now contain the gene that caused the disease. For the transplantation laboratory of leather that covered almost 80% of the body, it took 3 operations. Then followed 8 months of observation of the child’s recovery in the ICU.

The skin is completely stuck. As stated by scientists, it appeared the hair follicles, bumps and bruises heal properly. Unlike traditional skin grafts, which should be lubricated once or twice a day, the new boy’s skin was fully functional and without ointments. «The epidermis looks normal. We do not observe much difference,» said De Luca. It is expected that the skin will serve the owner of «his life».

What follows is calculated results that someone left in the article.
'''
Crystal structures (calculated, ±0.03 eV/atom)

### BaMg6VO8
Space group Cm (No. 8), 32 atoms in the conventional cell
Cell: a = 5.898 Å, b = 5.898 Å, c = 10.977 Å, β = 90.29 °
Ba ×2; neighbours 5 O at 2.47–2.99 Å
Mg ×2; neighbours 6 O at 2.06–2.27 Å
Mg ×2; neighbours 5 O at 2.00–2.10 Å
Mg ×4; neighbours 6 O at 2.09–2.29 Å
Mg ×4; neighbours 5 O at 2.02–2.10 Å
V ×2; neighbours 6 O at 2.04–2.29 Å
O ×2; neighbours 1 V at 2.04 Å, 4 Mg at 2.10 Å
O ×2; neighbours 4 Mg at 2.10 Å, 1 V at 2.29 Å, 1 Ba at 2.99 Å
O ×2; neighbours 6 Mg at 2.00–2.09 Å
O ×2; neighbours 5 Mg at 2.09–2.27 Å
O ×4; neighbours 4 Mg at 2.02–2.29 Å, 2 V at 2.09 Å
O ×4; neighbours 3 Mg at 2.10 Å, 2 Ba at 2.47 Å
Volume 190.9 Å³ per formula unit, formation energy -2.791 eV/atom

### Ba3MgV2O8
Space group C2 (No. 5), 28 atoms in the conventional cell
Cell: a = 10.079 Å, b = 6.465 Å, c = 7.756 Å, β = 117.03 °
Ba ×4; neighbours 9 O at 2.66–3.43 Å
Ba ×2; neighbours 10 O at 2.64–3.62 Å
Mg ×2; neighbours 4 O at 1.94 Å
V ×4; neighbours 4 O at 1.73–1.89 Å
O ×4; neighbours 1 V at 1.86 Å, 1 Mg at 1.94 Å, 3 Ba at 2.66–3.62 Å
O ×4; neighbours 1 V at 1.73 Å, 3 Ba at 2.68–2.73 Å
O ×4; neighbours 1 V at 1.89 Å, 1 Mg at 1.96 Å, 4 Ba at 2.86–3.43 Å
O ×4; neighbours 1 V at 1.74 Å, 4 Ba at 2.64–3.17 Å
Volume 225.1 Å³ per formula unit, formation energy -2.835 eV/atom

* * *

# Polymorphs of LiVO3 (computed, ±0.8 kcal/mol)

a) P-1, 50.0 Å³ per formula unit, relative energy 6.4 kcal/mol
   Li: 6 O at 1.99–2.30 Å
   V: 6 O at 1.72–2.12 Å
   O: 2 V at 1.72–2.12 Å, 2 Li at 2.02–2.30 Å
   O: 2 V at 1.73–2.09 Å, 2 Li at 1.99–2.07 Å
   O: 2 V at 1.72–2.07 Å, 2 Li at 2.08–2.11 Å
b) C2/c, 57.5 Å³ per formula unit, relative energy 0.0 kcal/mol
   Li: 6 O at 1.99–2.30 Å
   Li: 4 O at 2.00–2.10 Å
   V: 4 O at 1.63–1.82 Å
   O: 2 V at 1.80–1.82 Å, 1 Li at 2.10 Å
   O: 1 V at 1.66 Å, 3 Li at 2.00–2.30 Å
   O: 1 V at 1.63 Å, 1 Li at 1.99 Å
c) R-3, 47.8 Å³ per formula unit, relative energy 0.3 kcal/mol
   Li: 6 O at 2.03–2.18 Å
   V: 6 O at 1.72–2.10 Å
   O: 2 V at 1.72–2.10 Å, 2 Li at 2.03–2.18 Å
d) C2/c, 59.8 Å³ per formula unit, relative energy 1.0 kcal/mol
   Li: 6 O at 2.09–2.44 Å
   Li: 4 O at 1.94–2.03 Å
   O: 2 V at 1.77 Å
   O: 1 V at 1.66 Å, 3 Li at 1.94–2.44 Å
   O: 1 V at 1.65 Å, 2 Li at 2.03–2.13 Å
   V: 4 O at 1.65–1.79 Å

* * *

## Relaxed crystal structure (calculated, ±3 kJ/mol per atom)

### Tl2TiNb6O18
Space group P-3m1 (No. 164), 27 atoms in the conventional cell
Cell: a = 7.532 Å, c = 8.179 Å
Ti ×1 at 0.0000 0.0000 0.5000
Nb ×6 at 0.1677 0.3354 0.8477
Tl ×2 at 0.3333 0.6667 0.2820
O ×6 at 0.4495 0.8989 0.8406
O ×6 at 0.1210 0.2419 0.6376
O ×6 at 0.8569 0.7138 0.8981
Volume 401.9 Å³ per formula unit, formation energy -6961 kJ/mol
'''

Hassan was born with the life threatening genetic skin condition EB. Now the faulty DNA has been repaired in the lab and his skin grafted back in a series of operations:

— Fergus Walsh (@BBCFergusWalsh) November 8, 2017

This case «demonstrates that there is a way to safely replace the epidermis with the use of combined stem cell and gene therapy», and also provides insight into the regeneration of the skin at the cellular level.

However, in the case of wounds received as a result of fires or other violent acts, not so smooth. When the disease of the boy, the epidermis was damaged, but the layer underneath, the dermis, and were healthy and functional. But if the victim has damaged the deeper layers of the skin, there is a high risk of rejection.

Meanwhile the boy for the first time in many years, not on any meds. Doctors still monitor his condition, but as stated Rochet, «the child returned to school, plays football and spends time with friends.»
